Floating Like a Cloud!

-- numbers from a calculation --
=====
Distorted molecules, calculated positions (Å), relaxed positions (Å), forces (eV/Å, ±0.009) and work on the way back, half of force times distance (eV). Atoms in the order of the SMILES, hydrogens last

CO/C(COC(F)(F)F)=N/Cc1ccco1

| atom | x (Å) | y (Å) | z (Å) | x0 (Å) | y0 (Å) | z0 (Å) | Fx (eV/Å) | Fy (eV/Å) | Fz (eV/Å) | work (eV) |
| --- | --- | --- | --- | --- | --- | --- | --- | --- | --- | --- |
| C1 | 1.67 | -2.78 | -0.48 | 1.69 | -2.79 | -0.47 | 1.18 | -1.56 | 1.09 | 0.03 |
| O2 | 0.33 | -2.43 | -0.30 | 0.33 | -2.40 | -0.31 | -0.45 | 0.62 | -0.11 | 0.01 |
| C3 | 0.13 | -1.15 | 0.08 | 0.13 | -1.14 | 0.10 | 1.04 | 1.59 | 0.89 | 0.02 |
| C4 | -1.35 | -0.86 | 0.25 | -1.35 | -0.87 | 0.22 | 0.30 | 0.22 | -1.67 | 0.02 |
| O5 | -2.02 | -1.90 | 0.90 | -2.06 | -1.92 | 0.89 | -0.80 | -0.77 | 0.01 | 0.02 |
| C6 | -2.01 | -1.85 | 2.23 | -2.00 | -1.87 | 2.23 | 0.79 | -0.86 | -0.05 | 0.01 |
| F7 | -2.65 | -2.92 | 2.68 | -2.65 | -2.91 | 2.71 | 0.05 | 0.36 | -0.06 | 0.00 |
| F8 | -2.56 | -0.76 | 2.70 | -2.55 | -0.75 | 2.73 | -0.90 | 0.81 | 0.40 | 0.01 |
| F9 | -0.77 | -1.86 | 2.72 | -0.74 | -1.89 | 2.69 | 0.26 | -0.26 | 0.11 | 0.01 |
| N10 | 1.11 | -0.33 | 0.27 | 1.10 | -0.35 | 0.28 | -1.13 | -1.98 | -0.49 | 0.02 |
| C11 | 0.84 | 1.02 | 0.73 | 0.86 | 1.02 | 0.72 | 0.65 | 0.37 | -0.64 | 0.01 |
| C12 | 0.58 | 1.91 | -0.44 | 0.60 | 1.93 | -0.42 | 2.08 | 0.69 | 0.99 | 0.04 |
| C13 | 1.30 | 2.95 | -0.99 | 1.28 | 2.96 | -0.97 | -1.38 | -0.15 | -0.25 | 0.01 |
| C14 | 0.46 | 3.44 | -2.09 | 0.50 | 3.43 | -2.08 | 0.13 | -3.10 | 2.69 | 0.03 |
| C15 | -0.62 | 2.61 | -2.12 | -0.60 | 2.63 | -2.12 | 1.67 | 0.19 | 1.26 | 0.02 |
| O16 | -0.53 | 1.67 | -1.09 | -0.56 | 1.71 | -1.11 | -1.73 | 0.76 | -1.79 | 0.06 |
| H17 | 1.68 | -3.86 | -0.79 | 1.66 | -3.82 | -0.79 | -0.06 | 1.21 | 0.25 | 0.02 |
| H18 | 2.24 | -2.68 | 0.50 | 2.23 | -2.69 | 0.47 | -0.58 | -0.07 | -1.07 | 0.02 |
| H19 | 2.17 | -2.16 | -1.21 | 2.17 | -2.16 | -1.22 | 0.03 | 0.16 | -0.24 | 0.00 |
| H20 | -1.77 | -0.82 | -0.80 | -1.78 | -0.85 | -0.78 | 0.21 | 0.04 | 1.13 | 0.01 |
| H21 | -1.56 | 0.09 | 0.74 | -1.55 | 0.09 | 0.69 | 0.17 | -0.04 | -0.16 | 0.00 |
| H22 | 0.03 | 1.05 | 1.44 | 0.04 | 1.09 | 1.45 | -0.29 | 0.18 | 0.31 | 0.00 |
| H23 | 1.76 | 1.39 | 1.21 | 1.76 | 1.37 | 1.23 | -0.23 | -0.08 | 0.07 | 0.00 |
| H24 | 2.23 | 3.35 | -0.63 | 2.23 | 3.34 | -0.63 | -0.03 | -0.09 | -0.04 | 0.00 |
| H25 | 0.73 | 4.16 | -2.75 | 0.73 | 4.23 | -2.75 | 0.43 | 2.14 | -1.84 | 0.07 |
| H26 | -1.46 | 2.65 | -2.71 | -1.45 | 2.59 | -2.76 | -1.40 | -0.39 | -0.78 | 0.02 |

Sum of the work: 0.48 eV. Energy above the relaxed shape: 0.48 eV

N#Cc1ccc(C[C@](O)(C#N)C=O)cc1

| atom | x (Å) | y (Å) | z (Å) | x0 (Å) | y0 (Å) | z0 (Å) | Fx (eV/Å) | Fy (eV/Å) | Fz (eV/Å) | work (eV) |
| --- | --- | --- | --- | --- | --- | --- | --- | --- | --- | --- |
| N1 | 4.74 | -0.50 | -2.21 | 4.84 | -0.40 | -2.30 | 9.89 | -3.47 | -6.39 | 0.61 |
| C2 | 3.90 | -0.14 | -1.65 | 3.87 | -0.25 | -1.69 | -11.34 | 2.24 | 7.04 | -0.09 |
| C3 | 2.56 | -0.07 | -0.89 | 2.67 | -0.07 | -0.93 | 7.48 | 1.04 | -4.23 | 0.50 |
| C4 | 2.26 | -1.09 | -0.07 | 2.23 | -1.07 | -0.06 | -1.72 | -0.65 | 0.90 | 0.02 |
| C5 | 1.07 | -0.88 | 0.54 | 1.07 | -0.88 | 0.67 | -0.97 | -4.89 | 5.33 | 0.35 |
| C6 | 0.34 | 0.26 | 0.58 | 0.33 | 0.29 | 0.55 | -1.34 | 0.14 | 0.08 | 0.01 |
| C7 | -0.92 | 0.46 | 1.33 | -0.95 | 0.46 | 1.32 | -1.25 | -1.91 | -0.85 | 0.02 |
| C8 | -2.30 | 0.33 | 0.49 | -2.19 | 0.20 | 0.44 | 5.91 | -6.01 | -3.33 | 0.80 |
=====

At extraordinarily long last, for those of you who’ve heard me talking about this for a month or two, I’ve completed the migration of my homesite away from the venerable Linode and over to this thing oddly known as “the cloud.”

First of all, I should note that since “the cloud” is so poorly defined anyway, what I’m actually meaning by this is that I’ve removed the single point of failure for the http://ussjoin.com universe, by moving it away from Linode (which was a virtualized server– which can also be called a cloud, depending on who you ask) and to, depending on what part one’s looking at, one of two hot new places for sites: Google App Engine for http://ussjoin.com, and GitHub Pages for http://blog.ussjoin.com.

So why do this? For one thing, speed. Since Google is now using speed to alter PageRank, it’s a good thing to have my site served by the fastest, most distributed clouds available. App Engine is, of course, Google’s own, and it runs in all of their datacenters for nice geographic locality; GitHub is hosted in one datacenter, but it’s a doozy– RackSpace’s Dulles datacenter, where GitHub itself lives. If that goes down, then there’s going to be an awful lot of angry nerds.

~~~
Calculated bond dissociation enthalpy by substituent (gas phase, 298.15 K, machine-learned potential, ±0.6 kcal/mol):

| substituent | molecule | product | bond dissociation enthalpy (kcal/mol) |
| --- | --- | --- | --- |
| isopropyl | CC(C)N1CCN(C(C)(C)C)CC1 | CC(C)N1[CH]CN(C(C)(C)C)CC1 + [H] | 92.1 |
| vinyl | C=CN1CCN(C(C)(C)C)CC1 | C=CN1[CH]CN(C(C)(C)C)CC1 + [H] | 92.2 |
| tert-butyl | CC(C)(C)N1CCN(C(C)(C)C)CC1 | CC(C)(C)N1[CH]CN(C(C)(C)C)CC1 + [H] | 92.2 |
| phenyl | CC(C)(C)N1CCN(c2ccccc2)CC1 | CC(C)(C)N1C[CH]N(c2ccccc2)CC1 + [H] | 92.8 |
| carbamoyl | CC(C)(C)N1CCN(C(N)=O)CC1 | CC(C)(C)N1C[CH]N(C(N)=O)CC1 + [H] | 92.9 |
| H | CC(C)(C)N1CCNCC1 | CC(C)(C)N1C[CH]NCC1 + [H] | 93.0 |
| ethyl | CCN1CCN(C(C)(C)C)CC1 | CCN1[CH]CN(C(C)(C)C)CC1 + [H] | 93.2 |
| aminomethyl | CC(C)(C)N1CCN(CN)CC1 | CC(C)(C)N1C[CH]N(CN)CC1 + [H] | 93.2 |
| nitro | CC(C)(C)N1CCN([N+](=O)[O-])CC1 | CC(C)(C)N1C[CH]N([N+](=O)[O-])CC1 + [H] | 93.9 |
| amino | CC(C)(C)N1CCN(N)CC1 | CC(C)(C)N1C[CH]N(N)CC1 + [H] | 94.0 |
| acetyl | CC(=O)N1CCN(C(C)(C)C)CC1 | CC(=O)N1[CH]CN(C(C)(C)C)CC1 + [H] | 94.0 |
| formyl | CC(C)(C)N1CCN(C=O)CC1 | CC(C)(C)N1C[CH]N(C=O)CC1 + [H] | 94.2 |
| methoxycarbonyl | COC(=O)N1CCN(C(C)(C)C)CC1 | COC(=O)N1[CH]CN(C(C)(C)C)CC1 + [H] | 94.5 |
| ethynyl | C#CN1CCN(C(C)(C)C)CC1 | C#CN1[CH]CN(C(C)(C)C)CC1 + [H] | 94.6 |
| mercapto | CC(C)(C)N1CCN(S)CC1 | CC(C)(C)N1C[CH]N(S)CC1 + [H] | 94.9 |
| acetamido | CC(=O)NN1CCN(C(C)(C)C)CC1 | CC(=O)NN1[CH]CN(C(C)(C)C)CC1 + [H] | 95.1 |
| methylsulfonyl | CC(C)(C)N1CCN(S(C)(=O)=O)CC1 | CC(C)(C)N1C[CH]N(S(C)(=O)=O)CC1 + [H] | 95.5 |
| trifluoromethyl | CC(C)(C)N1CCN(C(F)(F)F)CC1 | CC(C)(C)N1C[CH]N(C(F)(F)F)CC1 + [H] | 96.4 |
| acetoxy | CC(=O)ON1CCN(C(C)(C)C)CC1 | CC(=O)ON1[CH]CN(C(C)(C)C)CC1 + [H] | 96.4 |
| fluoro | CC(C)(C)N1CCN(F)CC1 | CC(C)(C)N1C[CH]N(F)CC1 + [H] | 97.3 |

| substituent | molecule | product | bond dissociation enthalpy (kcal/mol) |
| --- | --- | --- | --- |
| methoxy | COCC(=O)CC(F)(F)F | COCC(=O)[CH]C(F)(F)F + [H] | 97.5 |
| vinyl | C=CCC(=O)CC(F)(F)F | C=CCC(=O)[CH]C(F)(F)F + [H] | 97.9 |
| tert-butyl | CC(C)(C)CC(=O)CC(F)(F)F | CC(C)(C)CC(=O)[CH]C(F)(F)F + [H] | 98.0 |
| benzyl | O=C(CCc1ccccc1)CC(F)(F)F | O=C([CH]C(F)(F)F)CCc1ccccc1 + [H] | 98.1 |
| ethynyl | C#CCC(=O)CC(F)(F)F | C#CCC(=O)[CH]C(F)(F)F + [H] | 98.1 |
| chloro | O=C(CCl)CC(F)(F)F | O=C([CH]C(F)(F)F)CCl + [H] | 98.1 |
| aminomethyl | NCCC(=O)CC(F)(F)F | NCCC(=O)[CH]C(F)(F)F + [H] | 98.1 |
| hydroxy | O=C(CO)CC(F)(F)F | O=C([CH]C(F)(F)F)CO + [H] | 98.2 |
| dimethylamino | CN(C)CC(=O)CC(F)(F)F | CN(C)CC(=O)[CH]C(F)(F)F + [H] | 98.4 |
| isopropyl | CC(C)CC(=O)CC(F)(F)F | CC(C)CC(=O)[CH]C(F)(F)F + [H] | 98.5 |
| phosphono | O=C(CC(F)(F)F)CP(=O)(O)O | O=C([CH]C(F)(F)F)CP(=O)(O)O + [H] | 98.5 |
| mercapto | O=C(CS)CC(F)(F)F | O=C([CH]C(F)(F)F)CS + [H] | 98.5 |
| ethyl | CCCC(=O)CC(F)(F)F | CCCC(=O)[CH]C(F)(F)F + [H] | 98.6 |
| methylsulfonyl | CS(=O)(=O)CC(=O)CC(F)(F)F | CS(=O)(=O)CC(=O)[CH]C(F)(F)F + [H] | 98.6 |
| nitro | O=C(C[N+](=O)[O-])CC(F)(F)F | O=C([CH]C(F)(F)F)C[N+](=O)[O-] + [H] | 98.7 |
| cyano | N#CCC(=O)CC(F)(F)F | N#CCC(=O)[CH]C(F)(F)F + [H] | 99.0 |
| bromo | O=C(CBr)CC(F)(F)F | O=C([CH]C(F)(F)F)CBr + [H] | 99.1 |
| acetyl | CC(=O)CC(=O)CC(F)(F)F | CC(=O)CC(=O)[CH]C(F)(F)F + [H] | 99.2 |
| methoxycarbonyl | COC(=O)CC(=O)CC(F)(F)F | COC(=O)CC(=O)[CH]C(F)(F)F + [H] | 99.3 |
| formyl | O=CCC(=O)CC(F)(F)F | O=CCC(=O)[CH]C(F)(F)F + [H] | 99.6 |
~~~
The piece goes on here.

Another reason, for me, is removing the bloat of my fairly aged Movable Type installation. Now, far be it from me to attack Movable Type– I was an MT partisan even before I worked for Six Apart– but it has a huge number of features that I just don’t need for my one-man blog. The main reason I stayed with it this long was for Action Streams, Byrne Reese’s incredible contribution to the Open Web.

Recreating Action Streams, then, is why not all of this site is on GitHub. I spent quite a lot of time playing with getting an Action Streams-like construct (that pulls all my activities from every website and collates them) to work under Jekyll, and indeed it did actually work. It did, however, require another computer just to run that (fairly large) cron job to create all the new posts every 15 minutes– and ultimately I decided that was a waste. Running the new site in App Engine lets everything– the datastore, the cron, the server, the works– sit in the nice App Engine stack, and results in far less complexity– which hopefully will also translate to less breakage.

The page is interrupted here by calculated results:
/*
Reaction thermochemistry (calculated, gas phase, 298.15 K, from a machine-learned potential, ±0.6 kcal/mol)

reaction: type; heat of reaction (kcal/mol)
- COC1CCC(N)C1 + ClCl ⇌ COC1CCC(N)(Cl)C1 + Cl: chlorination of a saturated carbon; -37.2
- NCc1cc(Cl)no1 + ClCl ⇌ NC(Cl)c1cc(Cl)no1 + Cl: chlorination of a saturated carbon; -31.0
- NC(N)c1ccccc1 + ClCl ⇌ NC(N)c1ccc(Cl)cc1 + Cl: chlorination of the aromatic ring; -29.5
- C=CCNCC=C + C=CC=C ⇌ C=CCNCC1CC=CCC1: Diels-Alder reaction with 1,3-butadiene; -39.6

* * *

Calculated reaction thermochemistry (gas phase, 298.15 K, ±2 kJ/mol):

reaction: type | reaction enthalpy (kJ/mol) | ΔG (kJ/mol)
- NCC=CC(=O)CS + hydrogen chloride, Cl ⇌ NCCC(Cl)C(=O)CS: addition of hydrogen chloride to the C=C bond | -52.7 | -4.5
- NCC=CC(=O)CS + hydrogen, [H][H] ⇌ NCC=CC(O)CS: hydrogenation of the C=O bond | -58.8 | -20.4
- acetylacetone, CC(=O)CC(C)=O + methane, C ⇌ acetaldehyde, CC=O + 2-butanone, CCC(C)=O: exchange of groups with methane | 34.3 | 22.8
- acetylacetone, CC(=O)CC(C)=O + water, O ⇌ CC(=O)CC(C)(O)O: hydration of the carbonyl group | -35.4 | 15.4

* * *

**Computed reaction enthalpies from bond strengths (gas phase, 298.15 K, bond dissociation enthalpies in kJ/mol, from a machine-learned potential, ±1.8 kJ/mol)**

FC(F)(F)C=S + chloromethane, CCl -> CC(=S)C(F)(F)F + hydrogen chloride, Cl
Broken: C-H in FC(F)(F)C=S 394.7, C-Cl in chloromethane, CCl 349.7
Formed: C-C in CC(=S)C(F)(F)F 370.6, H-Cl in hydrogen chloride, Cl 431.1
ΔH = 744.4 - 801.7 = -57.3 kJ/mol

FCC=S + ammonia, N -> NCF + C=S
Broken: C-C in FCC=S 352.7, N-H in ammonia, N 448.6
Formed: C-N in NCF 401.0, C-H in C=S 384.8
ΔH = 801.3 - 785.8 = 15.5 kJ/mol

Fc1ccc(C=S)cc1 + chloromethane, CCl -> CC(=S)c1ccc(F)cc1 + hydrogen chloride, Cl
Broken: C-H in Fc1ccc(C=S)cc1 385.7, C-Cl in chloromethane, CCl 349.7
Formed: C-C in CC(=S)c1ccc(F)cc1 348.9, H-Cl in hydrogen chloride, Cl 431.1
ΔH = 735.4 - 780.0 = -44.6 kJ/mol

O=C(O)C=S + water, O -> hydrogen peroxide, OO + O=CC=S
Broken: O-C in O=C(O)C=S 363.5, O-H in water, O 496.4
Formed: O-O in hydrogen peroxide, OO 209.5, C-H in O=CC=S 293.3
ΔH = 859.9 - 502.8 = 357.1 kJ/mol

O=CC=S + chloromethane, CCl -> acetaldehyde, CC=O + S=CCl
Broken: C-C in O=CC=S 318.9, C-Cl in chloromethane, CCl 349.7
Formed: C-C in acetaldehyde, CC=O 353.0, C-Cl in S=CCl 332.5
ΔH = 668.6 - 685.5 = -16.9 kJ/mol
*/

Since I moved away from Movable Type, I naturally also left behind their MT Professional site design– which gave me the opportunity to play with lots of different site design ideas. I’ve currently settled on this fairly minimalist design, but I’ll be tweaking it over the next few weeks, and might well end up replacing it altogether.

So then: welcome to the new place. I’ve got lots of things to share in the next couple of days, so I’ll be posting fairly frequently for a while (after my longest-ever hiatus, due partially to all the things that have been going on, and partially to an unwillingness to post new content to a site I was replacing). Good things are afoot!